Exercise.
Write out the material below again, unchanged.

Given.
Crystal structure (computed, from a machine-learned potential, ±3 kJ/mol per atom)

### AsN4S4F5
Space group P2_1/m (No. 11), 28 atoms in the conventional cell
Cell: a = 5.480 Å, b = 10.933 Å, c = 7.650 Å, β = 109.00 °
As ×2 at 0.1322 0.7500 0.6419; neighbours 5 F at 1.72–1.73 Å, 1 N at 1.91 Å
S ×4 at 0.8019 0.8849 0.0947; neighbours 2 N at 1.55–1.58 Å
S ×4 at 0.3357 0.8776 0.3489; neighbours 2 N at 1.59–1.66 Å
N ×4 at 0.9172 0.0734 0.8052; neighbours 2 S at 1.55–1.59 Å
N ×2 at 0.2790 0.2500 0.8772; neighbours 2 S at 1.58 Å
N ×2 at 0.2682 0.7500 0.4417; neighbours 2 S at 1.66 Å, 1 As at 1.91 Å
F ×2 at 0.9845 0.2500 0.1753; neighbours 1 As at 1.72 Å
F ×4 at 0.6481 0.3629 0.2525; neighbours 1 As at 1.73 Å
F ×4 at 0.0877 0.1382 0.4687; neighbours 1 As at 1.73 Å
Volume 216.7 Å³ per formula unit, formation energy −828 kJ/mol

* * *

Mixtures of solids and their lowest-energy products at 0 K (calculated)

5 DyCl3 + 2 Mg → Dy5Cl11 + 2 MgCl2
Formation energies (eV): DyCl3 −10.495; Mg 0.000; Dy5Cl11 −39.435; MgCl2 −6.670.
ΔE = 1×(−39.435) + 2×(−6.670) − 5×(−10.495) − 2×(0.000) ≈ −0.30 ± 0.4 eV

Bi2Se3 + 2 Dy → 2 Bi + Dy2Se3
Formation energies (eV): Bi2Se3 −1.5285; Dy 0.0000; Bi 0.0000; Dy2Se3 −10.8545.
ΔE = 2×(0.0000) + 1×(−10.8545) − 1×(−1.5285) − 2×(0.0000) ≈ −9.33 ± 0.3 eV

SrS + Pd: no products of lower energy found

RbF + PF5: no products of lower energy found

H2Se + ZrSe2 → H2 + ZrSe3
Formation energies (eV): H2Se 0.01; ZrSe2 −4.56; H2 0.00; ZrSe3 −4.94.
ΔE = 1×(0.00) + 1×(−4.94) − 1×(0.01) − 1×(−4.56) = −0.39 ± 0.3 eV

TiSe2 + Gd2Se3: no products of lower energy found

SnF4 + ReF7: no products of lower energy found

K2Se + Mn: no products of lower energy found

Nd2Se3 + TiSe2: no products of lower energy found

3 MnF4 + 2 Ir → 2 IrF3 + 3 MnF2
Formation energies (eV): MnF4 −11.4905; Ir 0.0000; IrF3 −5.6367; MnF2 −8.9674.
ΔE = 2×(−5.6367) + 3×(−8.9674) − 3×(−11.4905) − 2×(0.0000) ≈ −3.70 ± 0.3 eV

* * *

# ZAu2Al (Fm-3m), Z = Ti, Zr and Hf (computed, from a machine-learned potential, ±1.2 kcal/mol per atom)

compound,a (Å),volume per formula unit (Å³),Z–Au distance (Å),formation energy (kcal/mol)
TiAu2Al,6.377,64.8,2.76,−40
ZrAu2Al,6.561,70.6,2.84,−50
HfAu2Al,6.529,69.6,2.83,−46

# RAuAl (Pnma), R = La, Ce, Pr, Nd, Sm, Eu, Tb, Dy, Ho, Er and Tm

| compound | a (Å) | b (Å) | c (Å) | volume per formula unit (Å³) | R–Au distance (Å) | energy of formation (kcal/mol) |
| --- | --- | --- | --- | --- | --- | --- |
| LaAuAl | 7.656 | 4.630 | 7.638 | 67.7 | 3.11 | -52 |
| CeAuAl | 7.526 | 4.568 | 7.668 | 65.9 | 3.09 | -53 |
| PrAuAl | 7.474 | 4.552 | 7.657 | 65.1 | 3.08 | -54 |
| NdAuAl | 7.408 | 4.534 | 7.672 | 64.4 | 3.07 | -55 |
| SmAuAl | 7.307 | 4.495 | 7.682 | 63.1 | 3.04 | -56 |
| EuAuAl | 7.507 | 4.620 | 7.708 | 66.8 | 3.10 | -45 |
| TbAuAl | 7.172 | 4.442 | 7.692 | 61.3 | 3.02 | -57 |
| DyAuAl | 7.130 | 4.430 | 7.682 | 60.7 | 3.01 | -58 |
| HoAuAl | 7.092 | 4.418 | 7.675 | 60.1 | 2.99 | -58 |
| ErAuAl | 7.056 | 4.405 | 7.673 | 59.6 | 2.98 | -58 |
| TmAuAl | 7.030 | 4.396 | 7.670 | 59.3 | 2.98 | -58 |

# RAu3Al7 (R-3c), R = Ce, Pr, Nd, Sm, Gd, Tb, Dy, Ho, Er, Tm and Lu (±5 kJ/mol per atom)

| compound | a (Å) | c (Å) | R–Au distance (Å) | formation energy (kJ/mol) |
| --- | --- | --- | --- | --- |
| CeAu3Al7 | 8.068 | 21.051 | 3.25 | -581 |
| PrAu3Al7 | 8.053 | 21.037 | 3.25 | -583 |
| NdAu3Al7 | 8.042 | 21.010 | 3.24 | -583 |
| SmAu3Al7 | 8.022 | 20.968 | 3.23 | -580 |
| GdAu3Al7 | 8.008 | 20.934 | 3.22 | -577 |

Solution.
Crystal structure (computed, from a machine-learned potential, ±3 kJ/mol per atom)

### AsN4S4F5
Space group P2_1/m (No. 11), 28 atoms in the conventional cell
Cell: a = 5.480 Å, b = 10.933 Å, c = 7.650 Å, β = 109.00 °
As ×2 at 0.1322 0.7500 0.6419; neighbours 5 F at 1.72–1.73 Å, 1 N at 1.91 Å
S ×4 at 0.8019 0.8849 0.0947; neighbours 2 N at 1.55–1.58 Å
S ×4 at 0.3357 0.8776 0.3489; neighbours 2 N at 1.59–1.66 Å
N ×4 at 0.9172 0.0734 0.8052; neighbours 2 S at 1.55–1.59 Å
N ×2 at 0.2790 0.2500 0.8772; neighbours 2 S at 1.58 Å
N ×2 at 0.2682 0.7500 0.4417; neighbours 2 S at 1.66 Å, 1 As at 1.91 Å
F ×2 at 0.9845 0.2500 0.1753; neighbours 1 As at 1.72 Å
F ×4 at 0.6481 0.3629 0.2525; neighbours 1 As at 1.73 Å
F ×4 at 0.0877 0.1382 0.4687; neighbours 1 As at 1.73 Å
Volume 216.7 Å³ per formula unit, formation energy −828 kJ/mol

* * *

Mixtures of solids and their lowest-energy products at 0 K (calculated)

5 DyCl3 + 2 Mg → Dy5Cl11 + 2 MgCl2
Formation energies (eV): DyCl3 −10.495; Mg 0.000; Dy5Cl11 −39.435; MgCl2 −6.670.
ΔE = 1×(−39.435) + 2×(−6.670) − 5×(−10.495) − 2×(0.000) ≈ −0.30 ± 0.4 eV

Bi2Se3 + 2 Dy → 2 Bi + Dy2Se3
Formation energies (eV): Bi2Se3 −1.5285; Dy 0.0000; Bi 0.0000; Dy2Se3 −10.8545.
ΔE = 2×(0.0000) + 1×(−10.8545) − 1×(−1.5285) − 2×(0.0000) ≈ −9.33 ± 0.3 eV

SrS + Pd: no products of lower energy found

RbF + PF5: no products of lower energy found

H2Se + ZrSe2 → H2 + ZrSe3
Formation energies (eV): H2Se 0.01; ZrSe2 −4.56; H2 0.00; ZrSe3 −4.94.
ΔE = 1×(0.00) + 1×(−4.94) − 1×(0.01) − 1×(−4.56) = −0.39 ± 0.3 eV

TiSe2 + Gd2Se3: no products of lower energy found

SnF4 + ReF7: no products of lower energy found

K2Se + Mn: no products of lower energy found

Nd2Se3 + TiSe2: no products of lower energy found

3 MnF4 + 2 Ir → 2 IrF3 + 3 MnF2
Formation energies (eV): MnF4 −11.4905; Ir 0.0000; IrF3 −5.6367; MnF2 −8.9674.
ΔE = 2×(−5.6367) + 3×(−8.9674) − 3×(−11.4905) − 2×(0.0000) ≈ −3.70 ± 0.3 eV

* * *

# ZAu2Al (Fm-3m), Z = Ti, Zr and Hf (computed, from a machine-learned potential, ±1.2 kcal/mol per atom)

compound,a (Å),volume per formula unit (Å³),Z–Au distance (Å),formation energy (kcal/mol)
TiAu2Al,6.377,64.8,2.76,−40
ZrAu2Al,6.561,70.6,2.84,−50
HfAu2Al,6.529,69.6,2.83,−46

# RAuAl (Pnma), R = La, Ce, Pr, Nd, Sm, Eu, Tb, Dy, Ho, Er and Tm

| compound | a (Å) | b (Å) | c (Å) | volume per formula unit (Å³) | R–Au distance (Å) | energy of formation (kcal/mol) |
| --- | --- | --- | --- | --- | --- | --- |
| LaAuAl | 7.656 | 4.630 | 7.638 | 67.7 | 3.11 | -52 |
| CeAuAl | 7.526 | 4.568 | 7.668 | 65.9 | 3.09 | -53 |
| PrAuAl | 7.474 | 4.552 | 7.657 | 65.1 | 3.08 | -54 |
| NdAuAl | 7.408 | 4.534 | 7.672 | 64.4 | 3.07 | -55 |
| SmAuAl | 7.307 | 4.495 | 7.682 | 63.1 | 3.04 | -56 |
| EuAuAl | 7.507 | 4.620 | 7.708 | 66.8 | 3.10 | -45 |
| TbAuAl | 7.172 | 4.442 | 7.692 | 61.3 | 3.02 | -57 |
| DyAuAl | 7.130 | 4.430 | 7.682 | 60.7 | 3.01 | -58 |
| HoAuAl | 7.092 | 4.418 | 7.675 | 60.1 | 2.99 | -58 |
| ErAuAl | 7.056 | 4.405 | 7.673 | 59.6 | 2.98 | -58 |
| TmAuAl | 7.030 | 4.396 | 7.670 | 59.3 | 2.98 | -58 |

# RAu3Al7 (R-3c), R = Ce, Pr, Nd, Sm, Gd, Tb, Dy, Ho, Er, Tm and Lu (±5 kJ/mol per atom)

| compound | a (Å) | c (Å) | R–Au distance (Å) | formation energy (kJ/mol) |
| --- | --- | --- | --- | --- |
| CeAu3Al7 | 8.068 | 21.051 | 3.25 | -581 |
| PrAu3Al7 | 8.053 | 21.037 | 3.25 | -583 |
| NdAu3Al7 | 8.042 | 21.010 | 3.24 | -583 |
| SmAu3Al7 | 8.022 | 20.968 | 3.23 | -580 |
| GdAu3Al7 | 8.008 | 20.934 | 3.22 | -577 |